How do you become a licensed skydiver?
So, you’ve heard of tandem skydiving and you know someone who has done it but what the heck is a skydiving license? How does one learn to skydive, become licensed or become a professional skydiver? Well, it’s actually a lot more accessible than you might think.
So, what are the minimum requirements for beginning a skydive licensing program? First, you must be 18 or older and you must weigh less than 230lbs. You should be reasonably fit and in good health. Beyond that, you just need desire, free time and some expendable cash.

-- calculated results --
<<<
Bonds broken and formed, computed (isolated molecules, 298.15 K, bond dissociation enthalpies in kcal/mol, ±0.5 kcal/mol)

O=C(Cc1ccncc1)CC(O)S + C → CCc1ccncc1 + O=CCC(O)S: ΔH 9.2 kcal/mol
  broken: C-C in O=C(Cc1ccncc1)CC(O)S 73.2, C-H in C 104.7
  formed: C-C in CCc1ccncc1 78.6, C-H in O=CCC(O)S 90.1

C#Cc1ccncc1N + N → Nc1ccncc1N + C#C: ΔH 8.6 kcal/mol
  broken: C-C in C#Cc1ccncc1N 141.1, N-H in N 107.2
  formed: C-N in Nc1ccncc1N 106.5, C-H in C#C 133.2
>>>
Back to the piece.

The United States Parachute Association (USPA) has a very structured and proven licensing program that has helped over 40,000 people become licensed skydivers. There are approximately 70,000 skydivers worldwide and counting.
So, you can get licensed, but is it dangerous? Yes. Of course, it’s dangerous. You’re jumping out of an airplane and falling towards the earth at 120mph. Skydiving is dangerous, riding a motorcycle is dangerous, playing football is dangerous, skiing is dangerous, horseback riding is dangerous. It’s a dangerous world and it’s full of fun things to do that are all varying degrees of dangerous. On average, skydiving is about as dangerous as any other extreme sport. Skydiving can be done successfully by almost anyone, but it’s just not everyone’s thing and that’s ok. You can stay inside watching Netflix and scrolling facebook all day if you want to, we don’t judge.
If you decide skydiving is for you, the first step is: call your local skydiving center. If you want to know how to choose a reputable place check out their blog 10 tips for a better skydiving experience. Schedule a ground school. The class is about 4-6 hour long depending on the size of the class and the aptitude of the students. In it you’ll learn about the equipment, aircraft procedures, exit & freefall, canopy flight, malfunctions & emergency procedures and landings. The basics. Then you’ll need to choose the skydive licensing program that is right for you. Your instructor will make a recommendation for either Accelerated Tandem Progression (ATP) or Accelerated Free Fall (AFF).

Accelerated Tandem Progression (ATP) is our recommendation for most people. In this program, your first 2 jumps will be tandem skydives. You’ll be attached to your instructor. It’s a great way to get acclimated to the extreme act of jumping out of an airplane. If you get overwhelmed, your tandem instructor has got your back, literally. It also means you’ll have an instructor with you during canopy flight. So, they’ll be able to give you detailed feedback while helping you learn to fly a proper pattern and land your parachute. Landing a parachute softly and with accuracy is one of the most difficult skills to master, so having and instructor giving instant feedback from a first-person perspective is invaluable.
Once you finish your two tandem jumps, we recommend a training session at an indoor wind tunnel for one-on-one instruction with an approved trainer. Here you’ll be able to master the skills needed to remain stable in freefall and replicate the motions needed to deploy your parachute while maintaining stability. This 10-minute session is equivalent to more than 10 skydives worth of freefall time so it is THE FASTEST and MOST EFFICIENT way to acquire the skills needed to increase the speed with which you progress in the program. It makes you safer and helps you become licensed MUCH, MUCH faster.
After that, you’re on to “Supervised Solos”. This means you’ll now be wearing your own parachute and will no longer be attached to an instructor. Your instructor will guide you through a series of training jumps to work on specific skills. They will give you hand signals to adjust your body position and communicate in freefall. You will have a radio attached to you to provide assistance with the landing pattern which you’ll now be doing on your own. After a total of 25 jumps, (including your 2 tandem skydives) and a combination of “supervised solos” and actual solos (without any instructor) you should accumulate all the freefall and canopy skills needed to take a written test and submit your USPA A License Proficiency Card to get your skydiving license! The USPA license is recognized anywhere in the world!

ACCELERATED FREEFALL (AFF) Your other possible option for licensing is AFF. There are NO tandem skydives required in this program. Your first 2 skydives will be “Supervised Solos” where TWO Instructors will accompany you in freefall. They will not be attached to you but they will be holding on to you for stability and giving you hand signals to help correct your body position and give instruction. Once you deploy your canopy, you will be guided via radio for canopy flight and landing. You’ll be doing all the piloting yourself.
Before your instructors can let go of you in freefall we recommend training at an indoor wind tunnel, same as with ATP. Once you finish that, jump 3 will be your first “release” dive where the instructors will let go of you in freefall for the first time. If all goes well, you will only need one instructor going forward and the program continues down the same path as ATP to achieve your skydiving license.

It’s more cost effective.
You only need one instructor throughout the program instead of two, which makes it less expensive.
You can become licensed faster.
Because you only need one instructor, it’s easier to get you up in the air. We have a lot of students and not many instructors so the fewer instructors needed on a single jump, the faster and more frequently we can get you in the air.
The hands-on canopy training.
With the instructor right behind you, they can give detailed and precise feedback from first-person perspective, in real-time. This makes learning how to land much faster, easier and safer.
The pass-rate is higher.
The two tandem skydives take some of the stress off. Knowing there’s an instructor there in case you need help tends to help students feel less overwhelmed. As a result, they tend to perform better when they get to solo jumps. Repeating a jump can be expensive so having a better pass-rate for each level makes ATP even more affordable in the long run.
Your instructor is there if you have a parachute malfunction.
Having to deal with a parachute malfunction on one of your first 2 skydives is unlikely (1 in 700 jumps results in the need of a reserve parachute deployment) but it could happen. It’s a stressful and tall order for someone who has never jumped out of a plane before. If this happened in ATP, your instructor would do the procedures for you. In AFF you would be responsible for handing the malfunction on your own. You’ll have the proper training and you should know what to do, but a first skydive is overwhelming enough without dealing with a malfunction. ATP takes some of the pressure and responsibility off of you on your first 2 skydives while you get acclimated.
Once you get your skydiving license you are free to start skydiving with other people. You can learn to fly in different orientations, build formations, join a team and train for skydiving competitions or work towards becoming a tandem instructor yourself. The possibilities are endless and you’ll make new friends in a community that is unlike any other. For more information on skydiving disciplines check out our blog Skydiving Explained.

For information and pricing on skydiving licensing programs, jump-by-jump, check out our website and read more. We even have some great discounts if you choose to prepay for the program in full. You can save 10 or even 15%. On average, across the industry, it costs between $3000-4000 to become licensed. That may sound like a lot but if you consider you’re getting 25 skydives out of it, that’s only about $120 per jump. And the best part is, once you become licensed, skydiving gets a lot more fun and a lot more affordable! Licensed jumpers can skydive for just $25 a jump! Getting licensed is a structured and totally achievable thing for most people. We make dozens of new skydivers every summer and you could be one of them!
Learn more about our skydiving licensing programs -- pricing, jump schedules, FAQ and more.